== Input ==
'''
**Electron affinities of radicals, calculated (isolated molecules, 298.15 K, from a machine-learned potential, ±2 kJ/mol)**

radical,anion,electron affinity (kJ/mol)
Cc1cocc1C([NH])=O,Cc1cocc1C([NH-])=O,288.9

* * *

**Proton affinities (computed, gas phase, 298.15 K, from a machine-learned potential, ±0.5 kcal/mol)**

O=C(O)c1cnc(C2CC2)nc1:

| ion formed | atom | proton affinity (kcal/mol) |
| --- | --- | --- |
| O=C(O)c1cnc(C2CC2)[nH+]c1 | N | 217.0 |
| OC(=[OH+])c1cnc(C2CC2)nc1 | O | 192.4 |

O=C(O)c1cnc(CO)nc1:

| ion formed | atom | proton affinity (kcal/mol) |
| --- | --- | --- |
| O=C(O)c1cnc(CO)[nH+]c1 | N | 216.4 |
| OCc1ncc(C(O)=[OH+])cn1 | O | 184.3 |

O=C(O)c1cnc(S)nc1:

| ion formed | atom | proton affinity (kcal/mol) |
| --- | --- | --- |
| O=C(O)c1cnc(S)[nH+]c1 | N | 209.2 |
| OC(=[OH+])c1cnc(S)nc1 | O | 189.5 |
| O=C(O)c1cnc([SH2+])nc1 | S | 179.0 |

O=C(O)c1cnc([N+](=O)[O-])nc1:

| ion formed | atom | proton affinity (kcal/mol) |
| --- | --- | --- |
| O=C(O)c1cnc([N+](=O)[O-])[nH+]c1 | N | 197.9 |
| O=[N+]([O-])c1ncc(C(O)=[OH+])cn1 | O | 175.6 |

* * *

Heats of reaction (computed, isolated molecules, 298.15 K, from a machine-learned potential, ±3 kJ/mol)

{"reaction": "NC(=O)COP(=O)(O)O + ClCl (chlorine) -> NC(=O)C(Cl)OP(=O)(O)O + Cl (hydrogen chloride)", "type": "chlorination of a saturated carbon", "heat_of_reaction_kj_per_mol": -113.2}
{"reaction": "NC(=O)COP(=O)(O)O + O (water) -> NC(=O)CO + O=P(O)(O)O (phosphoric acid)", "type": "hydrolysis of the phosphate", "heat_of_reaction_kj_per_mol": 16.1}
'''

== To do ==
Write out the material before this again, unchanged.

== Result ==
**Electron affinities of radicals, calculated (isolated molecules, 298.15 K, from a machine-learned potential, ±2 kJ/mol)**

radical,anion,electron affinity (kJ/mol)
Cc1cocc1C([NH])=O,Cc1cocc1C([NH-])=O,288.9

* * *

**Proton affinities (computed, gas phase, 298.15 K, from a machine-learned potential, ±0.5 kcal/mol)**

O=C(O)c1cnc(C2CC2)nc1:

| ion formed | atom | proton affinity (kcal/mol) |
| --- | --- | --- |
| O=C(O)c1cnc(C2CC2)[nH+]c1 | N | 217.0 |
| OC(=[OH+])c1cnc(C2CC2)nc1 | O | 192.4 |

O=C(O)c1cnc(CO)nc1:

| ion formed | atom | proton affinity (kcal/mol) |
| --- | --- | --- |
| O=C(O)c1cnc(CO)[nH+]c1 | N | 216.4 |
| OCc1ncc(C(O)=[OH+])cn1 | O | 184.3 |

O=C(O)c1cnc(S)nc1:

| ion formed | atom | proton affinity (kcal/mol) |
| --- | --- | --- |
| O=C(O)c1cnc(S)[nH+]c1 | N | 209.2 |
| OC(=[OH+])c1cnc(S)nc1 | O | 189.5 |
| O=C(O)c1cnc([SH2+])nc1 | S | 179.0 |

O=C(O)c1cnc([N+](=O)[O-])nc1:

| ion formed | atom | proton affinity (kcal/mol) |
| --- | --- | --- |
| O=C(O)c1cnc([N+](=O)[O-])[nH+]c1 | N | 197.9 |
| O=[N+]([O-])c1ncc(C(O)=[OH+])cn1 | O | 175.6 |

* * *

Heats of reaction (computed, isolated molecules, 298.15 K, from a machine-learned potential, ±3 kJ/mol)

{"reaction": "NC(=O)COP(=O)(O)O + ClCl (chlorine) -> NC(=O)C(Cl)OP(=O)(O)O + Cl (hydrogen chloride)", "type": "chlorination of a saturated carbon", "heat_of_reaction_kj_per_mol": -113.2}
{"reaction": "NC(=O)COP(=O)(O)O + O (water) -> NC(=O)CO + O=P(O)(O)O (phosphoric acid)", "type": "hydrolysis of the phosphate", "heat_of_reaction_kj_per_mol": 16.1}

Table of Contents

Quantum Computing and Stream Programming


This thesis fits in the context of our quantum computing research, specifically the CRYPTASC project of the Brussels' region in cooperation with the ULB. If interested, there is also the possibility for a more theoretical research topic around this project.



Quantum computations are inherently parallel, many operations are executed simultaneously on large quantities of data. By simulating these quantum-parallel processes in a classical way, the representation data will grow exponentially; a system of 30 qubits will need to be represented by an order of 2^30 classical bits. This means we quickly surpass the possibility of personal computers and even large high-performance systems. Simulation of quantum computing and information is critical because there still is no programmable quantum hardware available. A way to alleviate some of the exponential growth is by using the parallelism inherent in quantum computations.


In short, there is a urgent need for a) parallel computation and b) distribution of data for the simulation of quantum computing. Writing distributed applications isn't easy. A lot of research has been dedicated to this topic: functional programming, threads & locks, data- & task parallelism, transactions, actors, etc. However, no good technique has been found that allows the programmer to express his programs as usual to have it compiled into a parallel version, despite great efforts. In practice the programmer is completely responsible for all aspects of the problem: distribution of data, parallel algorithms, performance bottleneck, etc. In this thesis we approach the problem in a radically different way by using Stream Programming. This programming paradigm forces the programmer to write in such a style that allows for much better automatic parallelization. This approach has already been used in related fields such as signal & video processing, physics simulations, protein folding, etc. The goal of this thesis is to develop a stream programming inspired environment that allows for efficient simulation of quantum computations.


Practically, this thesis consists of different parts.

First you will need to dive into the parallel programming literature, stream programming specifically. You will learn about many different languages, approaches libraries and applications on the topic of parallel programming. You will also have to learn the basics of quantum computation, which is not as daunting as it sounds. There also are several related quantum simulators you will familiarize yourself with. With this background you can formulate several language construct and features that will have to be incorporated in a single quantum simulation language. The implementation platform remains open; be it the IBM Cell processor, GPUs (CUDA, OpenCL, BrookGPU) or cluster machines. The foundation of this work has already been laid by previous thesis work on this subject; a framework for high-performance stream computing for the Cell. In this context there is a cooperation with the De Nayer institute, which provides their Cell Blade server for our experiments.
